THE REWARD OF RIGHT STANDING BEFORE GOD (1) Key Words: Righteousness, Obedience and Salvation. Text: Genesis 7:1 – 24

And the LORD said unto Noah, Come thou and all thy house into the ark; for thee have I seen righteous before me in this generation. Genesis 7:1 KJV.

If we observe very critically, Gen.7:1 implies that the LORD God was already in the ark. He beckons the righteous to His presence. The presence of God connotes safety, peace, care, security, protection, shelter, well-being, welfare, fulfillment, etc.
Proverb 18:10 The name of the LORD is a strong tower; the righteous run to it and are safe NIV

<<<
Mixtures of solids and their lowest-energy products at 0 K (computed)

Al2Se3 + BaSe -> BaAl2Se4   -0.89 ± 0.2 eV
PdS + OsS2: no products of lower energy found
ScBr3 + Hg: no products of lower energy found
AcBr3 + Nd: no products of lower energy found
3 TiO2 + 4 Pm -> 3 Ti + 2 Pm2O3   -8.53 ± 0.3 eV
Nd2S3 + Np -> 2 NdS + NpS   -1.19 ± 0.5 eV
InBr3 + Au: no products of lower energy found
Al2S3 + PtS: no products of lower energy found

---

Reactions of solids, 0 K

2 Al2Se3 + 3 ZrBr4 ⟶ 4 AlBr3 + 3 ZrSe2   -202 ± 70 kJ/mol
3 SrCl2 + La2Te3 ⟶ 3 SrTe + 2 LaCl3   73 ± 40 kJ/mol

---

Al2Se3 + La2O3 = Al2O3 + La2Se3
Formation energies (kJ/mol): Al2Se3 −508; La2O3 −1792; Al2O3 −1685; La2Se3 −1111.
ΔE = 1×(−1685) + 1×(−1111) − 1×(−508) − 1×(−1792) = −496 ± 30 kJ/mol

3 ZnCl2 + 2 LaBr3 = 3 ZnBr2 + 2 LaCl3
Formation energies (kJ/mol): ZnCl2 −420; LaBr3 −885; ZnBr2 −320; LaCl3 −1076.
ΔE = 3×(−320) + 2×(−1076) − 3×(−420) − 2×(−885) = −82 ± 12 kJ/mol

3 Li2Te + Sc2O3 = 3 Li2O + Sc2Te3
Formation energies (kJ/mol): Li2Te −347.7; Sc2O3 −1922.5; Li2O −601.0; Sc2Te3 −690.5.
ΔE = 3×(−601.0) + 1×(−690.5) − 3×(−347.7) − 1×(−1922.5) ≈ 472 ± 40 kJ/mol

4 LuCl3 + 3 HfO2 = 2 Lu2O3 + 3 HfCl4
Formation energies (kJ/mol): LuCl3 −953; HfO2 −1122; Lu2O3 −1917; HfCl4 −1003.
ΔE = 2×(−1917) + 3×(−1003) − 4×(−953) − 3×(−1122) = 335 ± 40 kJ/mol

MgS + SrTe = MgTe + SrS
Formation energies (kJ/mol): MgS −336.8; SrTe −390.1; MgTe −207.5; SrS −479.6.
ΔE = 1×(−207.5) + 1×(−479.6) − 1×(−336.8) − 1×(−390.1) ≈ 40 ± 12 kJ/mol

6 NaCl + Zn3N2 = 2 Na3N + 3 ZnCl2
Formation energies (kJ/mol): NaCl −412.8; Zn3N2 −23.1; Na3N 78.9; ZnCl2 −420.0.
ΔE = 2×(78.9) + 3×(−420.0) − 6×(−412.8) − 1×(−23.1) ≈ 1398 ± 60 kJ/mol

---

2 Al2Se3 + 3 HfF4 → 4 AlF3 + 3 HfSe2
Formation energies (eV): Al2Se3 -5.270; HfF4 -20.118; AlF3 -15.703; HfSe2 -4.607.
ΔE = 4×(-15.703) + 3×(-4.607) − 2×(-5.270) − 3×(-20.118) ≈ -5.74 ± 0.8 eV

3 Rb2S + Ga2Se3 → 3 Rb2Se + Ga2S3
Formation energies (eV): Rb2S -3.64; Ga2Se3 -3.71; Rb2Se -3.75; Ga2S3 -4.34.
ΔE = 3×(-3.75) + 1×(-4.34) − 3×(-3.64) − 1×(-3.71) = -0.96 ± 0.4 eV

2 ScCl3 + La2O3 → Sc2O3 + 2 LaCl3
Formation energies (eV): ScCl3 -9.86; La2O3 -18.57; Sc2O3 -19.93; LaCl3 -11.15.
ΔE = 1×(-19.93) + 2×(-11.15) − 2×(-9.86) − 1×(-18.57) = -3.94 ± 0.2 eV

---

Median bond lengths in relaxed crystals

| bond | neighbours | average length, median (Å) | average length, middle 80% (Å) | crystals | example |
| --- | --- | --- | --- | --- | --- |
| Al–Se | 6 | 2.56 | 2.54–2.58 | 17 | CdAl2Se4 |
| Ga–Se | 6 | 2.61 | 2.56–2.66 | 9 | Mn2CrGa3Se8 |
| In–Se | 6 | 2.76 | 2.72–3.18 | 49 | In5Se5Br |
| Tl–Se | 6 | 3.28 | 3.18–3.37 | 40 | TlBiSe2 |

---

Reactions of solids, 0 K

Al2Se3 + Ga2O3 -> Al2O3 + Ga2Se3   -4.52 ± 0.3 eV
2 GaBr3 + Nd2O3 -> Ga2O3 + 2 NdBr3   -2.37 ± 0.2 eV
2 LiF + CaTe -> Li2Te + CaF2   0.26 ± 0.18 eV
2 Gd2O3 + 3 ZrCl4 -> 4 GdCl3 + 3 ZrO2   -7.45 ± 0.4 eV

---

Mixtures of solids and their lowest-energy products at 0 K

Al2Se3 + 3 Zn -> 2 Al + 3 ZnSe   -6 ± 7 kcal/mol
HfSe2 + 2 Eu -> Hf + 2 EuSe   -112 ± 4 kcal/mol
AsCl5 + ZrCl4: no products of lower energy found

---

Median bond lengths in relaxed crystals

- Al(III)–Se: neighbours 4, average length, median 2.38 Å, average length, middle 80% 2.36–2.39 Å, crystals 21, example Ag7AlSe5
- Al(III)–Se: neighbours 6, average length, median 2.55 Å, average length, middle 80% 2.54–2.59 Å, crystals 5, example CdAl2Se4

---

Reactions of solids, 0 K

Al2Se3 + 2 ScCl3 → 2 AlCl3 + Sc2Se3   39 ± 40 kJ/mol
>>>

And Noah did according unto
all that the LORD commanded him.

(a table of results from elsewhere)
~~~
MgFe6O6F6 polymorphs (calculated, ±3 kcal/mol)

a) Cm, 205.5 Å³ per formula unit, relative energy 0.0 kcal/mol; a = 28.056 Å, b = 3.004 Å, c = 4.952 Å, β = 100.1 °
   Mg: 3 F at 1.97–2.00 Å, 3 O at 2.10–2.13 Å
   Fe: 2 to 5 O at 1.86–2.20 Å, 1 to 4 F at 1.99–2.29 Å
   O: 3 to 5 Fe at 1.86–2.20 Å, 0 to 2 Mg at 2.10–2.13 Å
   F: 1 to 4 Fe at 1.99–2.29 Å, 0 to 2 Mg at 1.97–2.00 Å
b) Pm, 206.6 Å³ per formula unit, relative energy 20.6 kcal/mol; a = 4.896 Å, b = 3.018 Å, c = 13.986 Å, β = 91.9 °
   Mg: 2 F at 1.90 Å, 4 O at 2.07 Å
   Fe: 2 to 4 O at 1.85–2.10 Å, 2 to 4 F at 1.98–2.35 Å
   O: 3 Fe at 1.85–2.10 Å, 0 to 2 Mg at 2.07 Å
   F: 3 Fe at 1.98–2.35 Å, 0 to 1 Mg at 1.90 Å
c) Pm, 207.2 Å³ per formula unit, relative energy 21.1 kcal/mol; a = 4.890 Å, b = 3.007 Å, c = 14.115 Å, β = 93.5 °
   Mg: 2 F at 1.90–1.92 Å, 4 O at 2.07–2.09 Å
   Fe: 2 to 4 O at 1.87–2.10 Å, 2 to 4 F at 2.04–2.40 Å
   O: 3 Fe at 1.87–2.10 Å, 0 to 2 Mg at 2.07–2.09 Å
   F: 0 to 1 Mg at 1.90–1.92 Å, 3 Fe at 2.04–2.40 Å

* * *

Fe2OF3 polymorphs (±7 meV/atom)

a) Cmmm, 68.1 Å³ per formula unit, relative energy 38 meV/atom; a = 6.128 Å, b = 13.051 Å, c = 6.808 Å
   Fe: 0 to 2 O at 1.89–2.07 Å, 4 to 6 F at 1.94–2.10 Å
   O: 3 Fe at 1.89–2.07 Å
   F: 3 Fe at 1.94–2.10 Å
b) P1, 67.8 Å³ per formula unit, relative energy 37 meV/atom; a = 4.649 Å, b = 5.599 Å, c = 13.261 Å, α = 79.1 °, β = 89.2 °, γ = 89.2 °
   Fe: 1 to 2 O at 1.82–2.04 Å, 4 to 5 F at 1.95–2.29 Å
   O: 3 Fe at 1.82–2.04 Å
   F: 3 Fe at 1.95–2.29 Å
c) Pm, 68.0 Å³ per formula unit, relative energy 0 meV/atom; a = 4.710 Å, b = 3.076 Å, c = 23.487 Å, β = 91.2 °
   Fe: 1 to 2 O at 1.87–1.95 Å, 4 to 5 F at 1.97–2.15 Å
   O: 3 Fe at 1.87–1.95 Å
   F: 3 Fe at 1.97–2.15 Å

* * *

Relaxed crystal structures (±0.03 eV per atom)

Fe5O8F2
Space group C2 (No. 5), 60 atoms in the conventional cell
Cell: a = 6.468 Å, b = 6.465 Å, c = 14.475 Å, β = 90.29 °
Fe ×4; neighbours 5 O at 1.89–2.01 Å, 1 F at 2.06 Å
Fe ×4; neighbours 5 O at 1.85–1.88 Å, 1 F at 2.08 Å
Fe ×2; neighbours 4 O at 1.86–2.03 Å, 2 F at 2.00 Å
Fe ×4; neighbours 5 O at 1.89–2.00 Å, 1 F at 2.06 Å
Fe ×2; neighbours 4 O at 1.88–2.02 Å, 2 F at 1.96 Å
Fe ×4; neighbours 5 O at 1.86–1.88 Å, 1 F at 2.07 Å
O ×4; neighbours 3 Fe at 1.85–2.00 Å
O ×2; neighbours 3 Fe at 1.88–2.02 Å
O ×4; neighbours 3 Fe at 1.86–1.89 Å
O ×4; neighbours 3 Fe at 1.86–1.99 Å
O ×4; neighbours 3 Fe at 1.87–1.89 Å
O ×4; neighbours 3 Fe at 1.86–2.01 Å
O ×4; neighbours 3 Fe at 1.87–2.03 Å
O ×4; neighbours 3 Fe at 1.87–1.99 Å
O ×2; neighbours 3 Fe at 1.88–2.02 Å
F ×4; neighbours 3 Fe at 1.96–2.08 Å
F ×4; neighbours 3 Fe at 2.00–2.07 Å
Volume 151.3 Å³ per formula unit, formation energy -23.42 eV per formula unit

FeOF
Space group Pm (No. 6), 12 atoms in the conventional cell
Cell: a = 4.666 Å, b = 3.020 Å, c = 9.297 Å, β = 90.99 °
Fe ×1; neighbours 5 O at 1.93–1.99 Å, 1 F at 2.18 Å
Fe ×1; neighbours 1 O at 1.82 Å, 5 F at 1.98–2.00 Å
Fe ×1; neighbours 3 O at 1.82–1.87 Å, 3 F at 2.17–2.30 Å
Fe ×1; neighbours 3 O at 1.81–1.95 Å, 3 F at 2.04–2.27 Å
O ×1; neighbours 3 Fe at 1.81–1.99 Å
O ×1; neighbours 3 Fe at 1.87–1.93 Å
O ×1; neighbours 3 Fe at 1.82–1.95 Å
O ×1; neighbours 3 Fe at 1.82–1.96 Å
F ×1; neighbours 3 Fe at 1.98–2.30 Å
F ×1; neighbours 3 Fe at 2.00–2.17 Å
F ×1; neighbours 3 Fe at 2.04–2.18 Å
F ×1; neighbours 3 Fe at 2.00–2.27 Å
Volume 32.8 Å³ per formula unit, formation energy -6.16 eV per formula unit

Fe4O3F5
Space group Pc (No. 7), 24 atoms in the conventional cell
~~~

In Gen 7:1, 5 two things were said of Noah namely, righteousness and obedience respectively.
i) Righteousness: This can mean uprightness, morality, decency, blamelessness, honesty, virtue, justice, rectitude and the likes. Noah was not sinful- crooked, wicked, evil, bad, selfish, greedy, dirty, etc. He had a right standing before God in terms of his thoughts, morals, conducts and actions. This right standing before God earned him God’s favour. It helps engender a sense of harmonious relationship- uncommon favour.
ii) Obedience: Noah’s obedience can be said to be total or holistic. He did exactly what the LORD asked him to do. He was obedient to the letter – i.e. paying exact attention to every detail! How do we treat the issues of God? How do we treat Him – like GOD or DOG?
When righteousness and obedience co-exist, the result is reward. The reward in this context is salvation. It is obvious or clear or natural that the result of Noah’s right standing (Righteousness & Obedience) is salvation - not only for him but for his household and ALL that came into the ark. Every member of Noah’s family was saved. Everything else that was outside the ark, perished. The case of Lot (Gen 19:17)was different. Lot delayed when he was asked to escape for his life. This call was a divine instruction to Lot with every urgency it entailed. We are also called with same mandate to escape the impending doom. Every member of Lot’s family was not saved (note that in-laws are members of one’s family).

Today (Now). The flood typifies sin:- crime, violence, kidnap, suicide-bombing, corruption, rigging, examination misconduct, cult and cultism, indecent dressing, gayness, factions and factionalism, divorce and abortion etc – anything that can sweep you to destruction is flood.

The ark: Jesus is the ark today. Those who come to Him (believe in Him) will not perish but have everlasting life (salvation). If you run to Jesus (out of the flood), you will be saved. Now is the time of salvation, delay is dangerous as the Lord will take the keys away (see Gen 7:16). When the keys are taken away, it becomes impossible for one to enter. Now is the acceptable time! The devil is at work again with the spirit of procrastination. Do not keep what you can do today till tomorrow.

Where are you standing, on the inside or outside? (A door has two sides- inside and outside). How can you describe your standing before the Lord? If your standing is not right, you can make amend by accepting Jesus as your Lord and Saviour. Our prayer today is that we will give attention to every detail of God’s instruction in obedience. Our reward and that of our entire family is salvation. No member of our family shall be lost in Jesus name.

Bro. M. O. Adaji
Methodist Church Nigeria, 63 A.B.Way
Otukpo. Benue State Nigeria.

Tel: +2348059279116;

1 Response to "THE REWARD OF RIGHT STANDING BEFORE GOD (1) Key Words: Righteousness, Obedience and Salvation. Text: Genesis 7:1 – 24"

  1. May God help us in this generation in Jesus name, amen!
